+++
## Geometry, computed (isolated molecules, Å, at the energy minimum)

39
C13H20N4S2
C 2.9401 -4.0402 1.1724
N 0.8076 -3.0100 1.6891
H -3.1916 2.7432 -2.8125
H -2.7749 0.6612 -2.0341
H -1.3362 -0.7189 -0.0431
N 4.0773 -4.1990 2.0700
C -0.2643 0.4340 2.3385
C -1.3838 1.3597 -0.5591
H 0.2196 1.3446 1.9813
H -0.7345 -0.5519 -2.4743
H -2.9137 0.0465 0.0970
H 2.3039 -4.9196 1.2295
H -0.6995 3.9486 -1.5678
H -1.5805 2.8342 -3.5087
N 2.7363 -1.6357 1.4627
C 0.6024 -0.7433 1.9967
C 0.5526 1.1655 -2.4502
C -0.7645 0.4897 -2.7976
C -1.8485 0.1823 0.2999
H -0.3066 0.5190 3.4275
C -1.6933 0.3251 1.8121
H 0.6705 2.1117 -2.9777
H 3.3204 -3.9653 0.1531
C 2.0987 -2.8252 1.4563
H 2.4337 0.3828 1.7228
H -0.9513 0.5052 -3.8723
H 4.6279 -3.3496 2.0626
H -2.3459 4.6082 -1.6045
C -2.1313 2.6546 -2.5833
N 0.0446 -1.9427 1.9680
C -1.8494 1.2371 -2.0322
S 0.4630 1.4687 -0.6617
C -1.7593 3.6961 -1.5276
H -2.1620 -0.5452 2.2701
H -2.2490 1.2019 2.1508
S -2.0980 2.9116 0.0592
C 1.9742 -0.5985 1.7267
H 1.4159 0.5379 -2.6585
H 3.7495 -4.3242 3.0191

Structure: NCc1ncc(CCC[C@@]23SCC[C@@H]2CCS3)nn1
+++

Write out the line further up that has "0.2196 1.3446".

H 0.2196 1.3446 1.9813

But unfortunately, it's not enough in the slightest.

His hands won't stop shaking, and it was making things awfully difficult for him—every stroke has to be redone once, twice, thrice before it is satisfactory. His face burns, distractingly so. His clothes feel like sandpaper on his skin.

'He could ask Alhaitham for help.' Kaveh thinks, 'He probably wouldn't refuse.'

No, he has to at least try to pull through. Tomorrow he'll stay inside his room and rest, away from any Alphas that might make the more primal part of his brain go haywire.

'Despite the rough exterior, Alhaitham is quite kind and considerate. A wonderful mate to raise pups with—'

No. No. Kaveh pushes away the intrusive thoughts brought on by his heat. He shushes his inner Omega nagging him to pounce the virile Alpha sat across from him. No, he is here to paint, and that's what he is going to do. Who knows when he'll have an opportunity like this again.

A pang in his stomach makes Kaveh cringe. Maybe he should tell Alhaitham to go. He can gather references of the plants and flowers here, so today wouldn't be a complete waste—

But the Alpha smells so so good. And he doesn't want him to go. He wants him right here, with him, close by and he never, ever wants to let him go. What he wouldn't give to be held by those strong arms, to bury his face in that well-built chest, to—

He needs to get a hold of himself, immediately. He is more than this. He has enough self-control to get his job done, which is precisely why he is here, to do a job. He isn't here to drool over the thought of his client's cock.

Kaveh swallows thickly and holds his paintbrush tighter, until his knuckles have turned white.

Would Alhaitham stop him if he presented himself to him? It would be wonderful, to be taken right there and right then on the ground. Oh, how good Alhaitham would feel with his knot inside him—

Kaveh suddenly set down his paintbrush on the easel in front of him. He wants to take a deep breath to ground himself, but all that will do is make him more dizzy with the Alpha's intoxicating scent. So instead, he opts for curling his hands into fists and digging his nails into the palm of his hands.

"Kaveh, are you alright?" Fuck, even the Alpha's voice is setting his body on fire.

"I—I can't. Not today. I—" Kaveh takes a deep breath, suddenly unable to talk, "it looks like it's about t-to rain. I'll—I gotta put these back inside."

Without waiting for Alhaitham's reply, he suddenly stands up, barely aware of how he has knocked over the stool he was sitting on. In retrospect, Kaveh wishes he hadn't gotten up so quickly, because the next thing he knows is that his vision has gone dark, he's completely lost balance, and he's about to fall.

Except he doesn't.

Judging by the warmth that is now surrounding him, and the intoxicating smell of Alpha rendering him unable to move, Alhaitham had caught him before he could hit the ground.

Kaveh doesn't open his eyes. He doesn't want to. He simply turns his head until his face is buried into the crook of Alhaitham's neck and takes deep breaths, clinging onto him for dear life. It must hurt, the way he is digging his nails into the Alpha's back like this, but he can't really bring himself to let go. His scent was intoxicating yet soothing, and it helps with the horrible gnawing feeling in the Omega's chest that's been there since he's woken up that morning.

"Thank you. But...you don't have to—" He just barely manages with a soft sigh. Alhaitham says nothing, and only continues to hold Kaveh. And he's thankful for that.

Forgive me for each halting lineNơi câu chuyện tồn tại. Hãy khám phá bây giờ